News [DCU] Sudden "gag elements" that the captain and the deputy captain are upset in the diamond loss scene of evidence

The price is desperate to search in the 10 million yen pool

Hiroshi Abe, starring at DCU [Photo: Encount editorial department]

ニュース 【DCU】証拠のダイヤ紛失シーンで隊長と副隊長が取り乱す 突然の“ギャグ要素”が話題に

 The 6th episode of the TBS Sunday Theater "DCU -Diver with handcuffs" (every Sunday, 9:00 pm) starring actor Hiroshi Abe was broadcast on the 27th. A water mystery depicting the success of a diver investigator belonging to the DCU (DEEP CRIME UNIT (Dive Special Investigative Corps) "of the Japan Coast Guard, which investigates underwater incidents and accidents. On this day, there was a comical production about the loss of diamonds in the murder in the aquarium, leaving a fresh impression on the viewers. [Video] A new battle of new name vs. Nanaga!? March 6 Broadcasting "DCU" Official notice video ( * There is a description about the contents of the drama) The body of an unknown woman who drowned. Discovered at the port of Yokohama. Her hand has a high diamond ring. She was suspected of suicide because she was not stolen, but DCU investigated as a murder case that seemed to be suicide because there were many mysterious points, such as finding plankton inhabiting the Arctic sea from the victim's lungs. I embarked on. As we conducted multiple investigations, plankton in the South China Sea was also found, so the crime site was determined to be aquariums with both seawater. The victim, who was unknown, was found to be a fiancee of fish supplier Ichiro Kimi (Masaya Kato). The new name (Hiroshi Abe) and Seno (Yokohama Ryusei) are suspicious of Kimi, but also pays for doubts on the aquarium producer, Nayu Negishi (Rio Asumi), who shows suspicious movements. Then, he was connected to Narusa (Koji Yoshikawa), who had died in a water accident 15 years ago ... This highlight was an arrest of a fish supplier who killed the fiance, but to get evidence, the viewer has an interest in the verification scene where the new name is damaged on the same acrylic board as the material in the aquarium with a diamond ring. I went. While the new name tried many times in the pool, the diamond went out of the pedestal and went to the bottom of the pool. Deputy Captain Nishino screamed, "Captain Ooooooooo! That, ring!", And the members Otomo (Tosa Brothers Ariki) screamed, "10 million yen!" Morita (Okazaki Physical Education) also said, "Is this a work -related accident? Or the captain is compensated?" Looking back, the scientific investigation lab team leader, Mako (Mikako Ichikawa), turned the look of a contempt. The blurred new name and Nishino's expression were comical, and it was a rare element of laughter for a mystery drama. On the net, "Today's DCU is the victory of Mitsuomi Takahashi when he was scratching with a diamond ring." "Suddenly you can laugh with gags." "This week, the DCU was interesting because of the losing diamond gag development." The viewer also enjoyed it. On the other hand, in the scene where Seno, who had been investigating a security camera video, fell asleep at the desk, "I was happy to see this sleeping face." Attention was gathered, such as too much, such as "too much," "Sleeping face that is insanely healed," "the mouth is too cute," and "Seno -kun's sleeping face is too beautiful and yaniya stops." The 7th episode of the March 6 broadcast depicts a remote diving VR unveiled event produced by Nayu (Rio Asumi) for the daughter of heart disease, and an unimaginable incident involving hospital children.

What follows is simulation data that someone left in the piece.
'''
Polymorphs of Na2Sb4O11 (calculated, ±11 kJ/mol)

1) R-3c, 196.3 Å³ per formula unit, energy above the lowest 0.0 kJ/mol; a = 6.198 Å, c = 35.399 Å
   Na: 7 O at 2.43–2.65 Å
   Sb: 6 to 7 O at 1.94–2.39 Å
   O: 2 to 3 Sb at 1.94–2.39 Å, 0 to 2 Na at 2.43–2.65 Å
2) C2/m, 260.8 Å³ per formula unit, energy above the lowest 116.6 kJ/mol; a = 19.559 Å, b = 7.498 Å, c = 7.149 Å, β = 95.7 °
   Na: 5 O at 2.38–3.01 Å
   Sb: 6 O at 1.91–2.13 Å
   O: 2 to 3 Sb at 1.91–2.13 Å, 0 to 2 Na at 2.38–3.01 Å
3) C2, 260.9 Å³ per formula unit, energy above the lowest 110.3 kJ/mol; a = 19.370 Å, b = 7.558 Å, c = 7.159 Å, β = 95.3 °
   Na: 5 to 6 O at 2.36–2.96 Å
   Sb: 6 O at 1.91–2.15 Å
   O: 2 to 3 Sb at 1.91–2.15 Å, 0 to 2 Na at 2.36–2.96 Å


Polymorphs of Na2Si3O7 (±8 kJ/mol)

1) C2/c, 119.9 Å³ per formula unit, relative energy 50.3 kJ/mol; a = 8.891 Å, b = 4.817 Å, c = 11.464 Å, β = 102.3 °
   Na: 9 O at 2.30–2.98 Å
   Si: 4 to 6 O at 1.59–1.82 Å
   O: 2 Si at 1.59–1.82 Å, 2 to 3 Na at 2.30–2.98 Å
2) P2_1/c, 159.7 Å³ per formula unit, relative energy 0.0 kJ/mol; a = 7.188 Å, b = 10.540 Å, c = 9.777 Å, β = 120.4 °
   Na: 4 to 6 O at 2.23–2.81 Å
   Si: 4 O at 1.56–1.66 Å
   O: 1 to 2 Si at 1.56–1.66 Å, 1 to 3 Na at 2.23–2.81 Å


Polymorphs of Na2SnO2 (±3 kJ/mol)

1) P2_12_12_1, 80.8 Å³ per formula unit, energy above the lowest 16.1 kJ/mol
   Na: 4 O at 2.31–2.59 Å
   Na: 4 O at 2.32–2.65 Å
   Sn: 3 O at 2.00–2.09 Å
   O: 1 Sn at 2.00 Å, 5 Na at 2.32–2.59 Å
   O: 2 Sn at 2.06–2.09 Å, 3 Na at 2.31–2.65 Å

2) Pbcn, 80.9 Å³ per formula unit, energy above the lowest 0.0 kJ/mol
   Na: 6 O at 2.32–2.70 Å
   Na: 6 O at 2.37–2.67 Å
   Na: 3 O at 2.27–2.35 Å
   Sn: 3 O at 2.00–2.11 Å
   O: 1 Sn at 2.00 Å, 5 Na at 2.27–2.56 Å
   O: 2 Sn at 2.10 Å, 4 Na at 2.35–2.70 Å


Polymorphs of Na2SnSe3 (±4 kJ/mol)

1) Pnma, 169.7 Å³ per formula unit, relative energy 0.0 kJ/mol
   Na: 5 to 6 Se at 2.80–3.56 Å
   Sn: 4 Se at 2.46–2.60 Å
   Se: 1 to 2 Sn at 2.46–2.60 Å, 2 to 4 Na at 2.80–3.56 Å

2) P2_1/c, 163.6 Å³ per formula unit, relative energy 3.0 kJ/mol
   Na: 5 to 6 Se at 2.93–3.19 Å
   Sn: 4 Se at 2.48–2.57 Å
   Se: 1 to 2 Sn at 2.48–2.57 Å, 2 to 5 Na at 2.93–3.19 Å


Polymorphs of Na2Sr3As4 (±1.4 kcal/mol)

1) P2_1/c, 236.8 Å³ per formula unit, energy above the lowest 0.0 kcal/mol; a = 8.195 Å, b = 7.456 Å, c = 17.534 Å, β = 117.9 °
   Na: 5 to 6 As at 2.91–3.34 Å, 6 to 8 Sr at 3.44–4.45 Å, 2 Na at 3.46–3.65 Å
   Sr: 6 to 7 As at 3.04–3.72 Å, 4 to 5 Na at 3.44–4.45 Å, 5 to 7 Sr at 3.85–4.67 Å
   As: 1 As at 2.51–2.58 Å, 2 to 3 Na at 2.91–3.34 Å, 4 to 6 Sr at 3.04–3.72 Å
2) P2_1/c, 250.1 Å³ per formula unit, energy above the lowest 26.4 kcal/mol; a = 9.484 Å, b = 9.199 Å, c = 13.699 Å, β = 123.2 °
   Na: 4 to 5 As at 2.87–3.29 Å, 2 Na at 3.55–3.58 Å, 5 to 6 Sr at 3.21–4.46 Å
   Sr: 6 to 7 As at 2.99–3.82 Å, 3 to 5 Na at 3.21–4.46 Å, 5 Sr at 3.47–4.79 Å
   As: 1 to 3 Na at 2.87–3.29 Å, 4 to 5 Sr at 2.99–3.82 Å, 0 to 2 As at 2.49–2.56 Å


Polymorphs of Na2SrMgP2O8 (±9 kJ/mol)

A) C2/c, 159.7 Å³ per formula unit, relative energy 0.6 kJ/mol; a = 9.024 Å, b = 5.276 Å, c = 13.418 Å, β = 90.0 °
   Na: 9 O at 2.26–2.86 Å
   Sr: 10 O at 2.56–2.99 Å
   Mg: 6 O at 2.04–2.07 Å
   P: 4 O at 1.52–1.55 Å
   O: 1 P at 1.52–1.55 Å, 0 to 1 Mg at 2.04–2.07 Å, 1 to 3 Na at 2.26–2.86 Å, 1 to 2 Sr at 2.56–2.99 Å
B) P2_1/c, 159.7 Å³ per formula unit, relative energy 0.0 kJ/mol; a = 13.393 Å, b = 5.228 Å, c = 9.124 Å, β = 90.0 °
   Na: 9 O at 2.26–2.94 Å
   Sr: 10 O at 2.55–2.93 Å
'''
(end of the data)

Encount editorial department